Input.
<<<
Crystal structures (computed, ±0.05 eV per atom)

### Li3Cu2Ni5O12
Space group P1 (No. 1), 66 atoms in the conventional cell
Cell: a = 4.944 Å, b = 4.959 Å, c = 27.767 Å, α = 91.03 °, β = 91.61 °, γ = 116.72 °
Li: neighbours 6 O at 1.96–2.40 Å
Cu: neighbours 6 O at 1.81–2.43 Å
Ni: neighbours 6 O at 1.84–2.16 Å
O: neighbours 2 to 3 Ni at 1.84–2.16 Å, 1 to 2 Li at 1.96–2.40 Å, 1 Cu at 1.81–2.43 Å
Volume 202.5 Å³ per formula unit, formation energy -25.65 eV per formula unit

### WNO
Space group Cm (No. 8), 6 atoms in the conventional cell
Cell: a = 5.425 Å, b = 2.906 Å, c = 5.002 Å, β = 110.80 °
W ×2 at 0.9804 0.0000 0.0201; neighbours 3 N at 1.84–2.06 Å, 3 O at 2.01–2.35 Å
N ×2 at 0.7529 0.0000 0.2181; neighbours 3 W at 1.84–2.06 Å
O ×2 at 0.2671 0.0000 0.7618; neighbours 3 W at 2.01–2.35 Å
Volume 36.9 Å³ per formula unit, formation energy -2.11 eV per formula unit

### Mn6O7F5
Space group Pm (No. 6), 18 atoms in the conventional cell
Cell: a = 4.649 Å, b = 8.887 Å, c = 4.660 Å, β = 95.86 °
Mn ×2 at 0.9832 0.1747 0.0091; neighbours 3 O at 1.89 Å, 3 F at 1.99–2.14 Å
Mn ×1 at 0.0152 0.5000 0.0298; neighbours 3 O at 1.79 Å, 3 F at 1.94–2.00 Å
Mn ×2 at 0.5083 0.3257 0.4789; neighbours 4 O at 1.87–2.16 Å, 2 F at 2.02–2.21 Å
Mn ×1 at 0.4884 0.0000 0.5052; neighbours 4 O at 1.92 Å, 2 F at 2.09–2.25 Å
O ×2 at 0.8281 0.6537 0.1761; neighbours 3 Mn at 1.79–2.16 Å
O ×2 at 0.2928 0.1661 0.3060; neighbours 3 Mn at 1.87–1.92 Å
O ×1 at 0.3183 0.5000 0.3022; neighbours 3 Mn at 1.80–1.93 Å
O ×2 at 0.6895 0.1681 0.6941; neighbours 3 Mn at 1.87–1.93 Å
F ×1 at 0.7863 0.0000 0.1980; neighbours 3 Mn at 2.05–2.09 Å
F ×1 at 0.7166 0.5000 0.6878; neighbours 3 Mn at 2.00–2.02 Å
F ×1 at 0.1631 0.0000 0.8303; neighbours 3 Mn at 1.99–2.25 Å
F ×2 at 0.2041 0.6495 0.8092; neighbours 3 Mn at 1.94–2.21 Å
Volume 191.6 Å³ per formula unit, formation energy -40.51 eV per formula unit

### Cs2Hg3H2I8O
Space group Cm (No. 8), 32 atoms in the conventional cell
Cell: a = 7.350 Å, b = 21.466 Å, c = 7.580 Å, β = 107.64 °
Cs ×4 at 0.5797 0.1239 0.7065; neighbours 1 O at 3.14 Å, 9 I at 3.89–4.93 Å
Hg ×4 at 0.9329 0.1954 0.3407; neighbours 4 I at 2.70–2.86 Å
Hg ×2 at 0.8207 0.0000 0.2660; neighbours 4 I at 2.70–2.93 Å
H ×2 at 0.7705 0.5000 0.5285; neighbours 1 O at 0.97 Å
H ×2 at 0.8738 0.5000 0.3811; neighbours 1 O at 0.97 Å
I ×2 at 0.9474 0.0000 0.6403; neighbours 1 Hg at 2.70 Å, 2 Cs at 3.93 Å
I ×4 at 0.5281 0.1899 0.1981; neighbours 2 Hg at 2.84–2.86 Å, 2 Cs at 4.01–4.11 Å
I ×4 at 0.0867 0.1948 0.7122; neighbours 1 Hg at 2.70 Å, 3 Cs at 3.89–4.01 Å
I ×4 at 0.0323 0.0980 0.1445; neighbours 2 Hg at 2.79–2.93 Å, 2 Cs at 3.96–4.93 Å
I ×2 at 0.9610 0.5000 0.0340; neighbours 1 Hg at 2.70 Å, 2 Cs at 3.91 Å
O ×2 at 0.3966 0.0000 0.5135; neighbours 2 H at 0.97 Å, 2 Cs at 3.14 Å
Volume 569.8 Å³ per formula unit, formation energy -14.15 eV per formula unit

### Sm6Ge3Se14
Space group P3 (No. 143), 23 atoms in the conventional cell
Cell: a = 10.446 Å, c = 5.963 Å
Sm ×3 at 0.3094 0.1052 0.7561; neighbours 8 Se at 2.93–3.23 Å
Sm ×3 at 0.0258 0.5620 0.2504; neighbours 8 Se at 2.92–3.21 Å
Ge ×1 at 0.0000 0.0000 0.1718; neighbours 4 Se at 2.30–2.36 Å
Ge ×1 at 0.3333 0.6667 0.6650; neighbours 4 Se at 2.31–2.36 Å
Ge ×1 at 0.6667 0.3333 0.5149; neighbours 6 Se at 2.75–2.83 Å
Se ×1 at 0.0000 0.0000 0.5583; neighbours 1 Ge at 2.30 Å, 3 Sm at 3.08 Å
Se ×1 at 0.3333 0.6667 0.0524; neighbours 1 Ge at 2.31 Å, 3 Sm at 3.07 Å
Se ×3 at 0.1506 0.2357 0.0107; neighbours 1 Ge at 2.36 Å, 3 Sm at 2.95–3.09 Å
>>>

To do.
Write out the line above that has "3.93".

Result.
I ×2 at 0.9474 0.0000 0.6403; neighbours 1 Hg at 2.70 Å, 2 Cs at 3.93 Å